Middle School – Understanding Learning, Organizing and Independence
Our Middle School program lays the groundwork for student success in the transition to High School. In Grades 5-8, students develop an understanding of their own approaches to learning, increased independence and student responsibility, and the importance of service to others. Through leadership classes and daily activities, middle school students can learn to build healthy relationships with their peers. Outside field trips and community activities allow each student to realize that showing love and compassion to others can be very rewarding.
Along with a challenging curriculum students are exposed to outside learning opportunities, a second language and advanced math classes which prepare them for High School. We believe each of these areas gives students the ability to recognize their personal gifts and talents, try them out and see how they can put them to use later in life.
Middle School Highlights
Experiencing, growing, and guiding leaders of tomorrow

Unrelated to the text above, numbers from a calculation:
+++
# Calculated conformers of c1cc(SC[C@H]2CCC[C@@H]3CCCC[C@@H]32)c2c(n1)CCC2 (gas phase, atoms numbered as in the SMILES, hydrogens last, ±0.004 eV)

conformer	shape	energy above the lowest (eV)
1	C2-C3-S4-C5 -24°; C3-S4-C5-C6 -64°; S4-C5-C6-C7 175°	0.000
2	C2-C3-S4-C5 49°; C3-S4-C5-C6 83°; S4-C5-C6-C7 162°	0.036
3	C2-C3-S4-C5 -2°; C3-S4-C5-C6 -178°; S4-C5-C6-C7 -60°	0.055
4	C2-C3-S4-C5 137°; C3-S4-C5-C6 -47°; S4-C5-C6-C7 173°	0.070
5	C2-C3-S4-C5 -44°; C3-S4-C5-C6 -86°; S4-C5-C6-C7 59°	0.097
+++
-- end --

uncover and develop talents

finding success in challenges

putting talents to use
Students meet on a weekly basis to discuss and practice leadership skills through a variety of real life exercises. They learn about establishing goals, core values, leadership styles, and ways they can grow to be influential leaders in their school, work, community and church. We believe teaching them to be positive role models begins in middle school where they set the example.
Learning outside the classroom
Crown of Life provides an amazing opportunity for students to experience the outdoors. Programs are developed to stretch students’ comfort zones and learn that it is exciting to try, learn, experience and achieve new things. The goal is to meaningfully engage students, and to foster a love of nature and respect for our interconnectedness. Students have an opportunity to downhill ski, zip-line through forests, learn survival skills in an outdoor environment, experience new cultures and forge new friendships.

Pasted in at this point: numbers from a calculation
Dumbbell cut from silver, Ag46, computed

Root-mean-square spreads of the atoms along three axes (Å): as cut 7.5 × 1.9 × 1.6, relaxed 5.6 × 1.9 × 1.7

Energy released: 6.1 eV, error not measured

* * *

Pretzel cut from different solids and heated, 1.5 ps at each temperature

| cut from | atoms | 300 K | 700 K | 1100 K | 1600 K | 2200 K |
| --- | --- | --- | --- | --- | --- | --- |
| silver | Ag68 | loses its shape without heat | loses its shape without heat | loses its shape without heat | loses its shape without heat | loses its shape without heat |
| germanium | Ge93H124 | holds its shape | holds its shape | holds its shape | holds its shape | holds its shape |
| table salt | Na25Cl25 | loses its shape without heat | loses its shape without heat | loses its shape without heat | loses its shape without heat | loses its shape without heat |
| calcium oxide | Ca25O25 | bends but holds | folds up | folds up | folds up | bends but holds |
| table salt | Na27Cl27 | loses its shape without heat | loses its shape without heat | loses its shape without heat | loses its shape without heat | loses its shape without heat |
| germanium | Ge45H80 | holds its shape | holds its shape | holds its shape | bends but holds | bends but holds |
| zinc oxide | Zn35O35 | loses its shape without heat | loses its shape without heat | loses its shape without heat | loses its shape without heat | loses its shape without heat |
| silicon carbide | C25H84Si24 | holds its shape | holds its shape | holds its shape | holds its shape | bends but holds |
| zinc oxide | Zn34O34 | loses a piece | loses a piece | bends but holds | bends but holds | loses a piece |
| diamond | C77H124 | holds its shape | holds its shape | bends but holds | holds its shape | bends but holds |
| germanium | Ge91H126 | holds its shape | holds its shape | holds its shape | holds its shape | loses a piece |
| gallium nitride | Ga21N21 | bends but holds | bends but holds | bends but holds | bends but holds | bends but holds |
| copper | Cu68 | loses its shape without heat | loses its shape without heat | loses its shape without heat | loses its shape without heat | loses its shape without heat |
| lithium fluoride | Li23F23 | loses its shape without heat | loses its shape without heat | loses its shape without heat | loses its shape without heat | loses its shape without heat |
| silver chloride | Ag27Cl27 | loses its shape without heat | loses its shape without heat | loses its shape without heat | loses its shape without heat | loses its shape without heat |
| silicon | H90Si53 | holds its shape | holds its shape | holds its shape | bends but holds | bends but holds |
| germanium | Ge40H66 | holds its shape | holds its shape | holds its shape | holds its shape | holds its shape |

* * *

Six-legged bug cut from calcium oxide, Ca19O19, heated, 1.5 ps at each temperature

temperature (K),bonds left from before heating,pieces,outcome
300,92%,1,bends but holds
700,86%,1,bends but holds
1100,86%,1,bends but holds
1600,86%,1,bends but holds
2200,83%,1,rearranges

Relaxed (Å):
O -3.80 3.52 -0.59
Ca -3.83 3.34 1.64
O -3.81 -1.22 -1.22
Ca -3.68 1.07 -0.82
O -3.04 1.49 1.20
Ca -1.38 -5.59 -1.88
O -1.30 -4.90 0.19
O -1.67 -3.49 -2.37
Ca -2.85 -3.37 -0.43
O -1.81 -1.67 0.26
Ca -1.56 -1.22 -2.00
O -1.42 1.10 -1.40
Ca -1.17 0.26 1.15
Ca -1.51 2.98 -0.21
O 0.70 -5.83 -2.17
Ca 1.10 -5.56 0.10
Ca 0.72 -3.39 -2.59
O 1.46 -3.38 -0.43
Ca -0.03 -2.85 1.17
O 0.62 -1.09 -2.43
Ca 0.77 1.01 -2.15
O 0.81 -0.71 1.30

— David Mielke, Principal
Crown of Life math courses are taught at the same time of day so students have the ability to advance to another level. Saxon Math is taught Kindergarten through 8th grade.
5th Grade
- Missing addends, subtrahends, and factors
- Creating graphs: bar, histogram, line, pie chart, pictograph
- Word problems about combining, separating, equal groups
- Multiplying by 3 Factors, Dividing with remainders (working with Mixed Numbers), Multiplying and Dividing by Decimal Numbers
- Interpreting and Converting Fractions, Decimal and Percents
- Polygons (naming, drawing, measuring)
- Perimeter, Area and Volume
- Reading Scales and measurements
- Graphing Points on a Coordinate Plane
- Reducing Fractions (Simplest Form)
- Greatest Common Factor and Least Common Multiple
- Reciprocals and Ratios
6th Grade - Course 1
- Computation and problem solving skills
- Critical thinking skills and real world applications
- Addition, subtraction, multiplication, and division of decimals, fractions and percents
- Place value through trillions
- Introductory algebra and geometry
- Properties of polygons
- Graphing functions and geometric transformations
- Proportions
7th Grade - Course 2
- Numbers & Operations
- Algebra (expressions, equations, factoring, slope-intercept)
- Geometry (perimeter, circumference, area, volume, surface area)
- Measurement (standard & metric, scale)
- Problem solving strategies
- Data, Analysis & Probability
8th Grade
- PreAlgebra (Saxon Math Course 3)
- Algebra 1 (Saxon)
- Geometry (taught to students who have completed Algebra 1)
- "Real Life Math" (budgeting, loans, bank accounts, credit cards, and other facets of money management)
5th Grade
Through the science curriculum the students get an eclectic study of the world around them, learning a variety of topics from…
- Cells: the students get a chance to look at cells from a microscope and learn about the difference organelles that make up a cell
- Animal Diversity: learning about animal traits through heredity, cross breeding and hybrids
- Ecosystems and Biomes: studying Classes of living things as well as how living and non-living things interact,
- Minerals and Rocks: the students study and classify rocks and minerals
- Earth’s Structure: the students learn what causes earthquakes and how the earth’s layers are divided, as well as how the land changes through weathering and erosion
- Properties of Matter: the students review the 3 states of matter (solid, liquid and gas) and understand how each plays a role in our lives
- Motion and Energy: the student learn Newton’s Laws of Motion and apply what they learn by building a model rocket from a 2-Liter bottle that is launch in the air
6th Grade - Physical Science
- Motion, Forces, Energy (motion, forces, work & machines, energy forms and transformations)
- Chemical Building Blocks (states of matter, elements, Periodic Table)
- Chemical Interactions (atoms, bonding, chemical reactions, acid & base solutions)
- Sound & Light (waves, sound, electromagnetic spectrum, light)
- Electricity & Magnetism
7th Grade - Earth Science
- Inside Earth (plate tectonics, earthquakes, volcanoes, minerals, rocks)
- Earth’s Changing Surface (weathering, soil formation, erosion, deposition)
- Earth’s Waters (freshwater, oceans, surface & groundwater)
- Weather & Climate (atmosphere, weather factors & patterns)
- Astronomy (solar system, galaxies, space exploration)
8th Grade - Life Science
- From Bacteria to Plants (living things, viruses, bacteria, protists, seedless & seed plants)
- Animals (invertebrates, vertebrates, animal behavior)
- Human Biology & Health (body systems, disease, health)
- Cells & Heredity (cell structure, function, process, and energy, genetics)
Social Studies
5th Grade (U.S. and Minnesota History)
- The First Americans: groups such as Paleo, Mound Builders, Ancient Pueblo, Aztecs, Tlingit, Hopi, Plains, Comanche, Haudenosaunee, etc.
- Age of Exploration: explorers such as Marco Polo, Vasco da Gama, Christopher Columbus, Bartolomeu Dias, Amerigo Vespucci, etc.
- European Settlements: settlements in the New World such as Roanoke and Jamestown
- Colonies of America: the colonies and colonial lifestyle
- Causes of the Revolution: Boston Massacre and the Boston Tea Party
- American Revolution: weapons and fighting styles, as well as the major players on both sides
- Creating a Nation: Declaration of Independence, Articles of Confederation, Constitution and the Bill of Rights
- A Growing Country: journeys of Lewis and Clark, Daniel Boone and the migration West, War of 1812 and the Mexican War, Industrial Revolution
- MN History
6th Grade (Canada and Latin America)
- Geography, history, culture, government, and economics of Canada and Latin America
- Regional study of Canadian provinces, Mexico, and the countries of South and Central America
- Reading and using nonfiction, informational text
7th Grade (Ancient Civilizations - Age of Exploration)
- Fertile Crescent
- Ancient Egypt, Nubia, Egypt, China, Greece, Rome
- Byzantine & Muslim Civilzations
- Africa
- Early Civilizations of the Americas (Inca, Aztec, Maya, North America)
- Europe in the Middle Ages (Feudalism, Crusades, Rise of cities)
- New Age in Europe (Renaissance, Reformation, Exploration)
8th Grade (U.S History - Civil War to Present)
- Civil War to reconstruction
- Age of Industry
- New Role in the World (WWI, roaring 20’s)
- Great Depression & WWII
- Cold War & Korea
- Civil Rights & Vietnam Era
- New Directions & Challenges (Terrorism, Carter to Trump Presidency, Immigration)
Visual Arts
Middle school students have weekly art classes where they:
- Use a variety of media and techniques
- Recognize and apply the elements of art
- Study work of master artists
- Art Adventure - art appreciation program through Minneapolis Institute of Art
Physical Education
Students in grades 5-8 get a wide variety of physical activity as they learn and participate in numerous units that test every part of their physical coordination, from their hands to their feet. They also spend a small part of each class working on their conditioning as they prepare to take the Mile Run towards the end of the year.
Units listed below span a two year cycle.
5th – 6th Grade
- Kickball
- Pickleball
- Dance
- Floor Hockey
- Gymnastics and Tumbling
- Croquet
- Orienteering & Geocaching
- Frisbee games (Kan-Jam)
- Flag Football
- Omnikin (Kin-ball)
- Badminton
- Bowling
- Bocce
- Golf
7th -8th Grade
- Ultimate Frisbee
- Speedminton
- Takraw (Buka)
- Self-Defense
- Speedball
- Ultimania
- Yard Games
- Lacrosse
- Archery
- Tchoukball
- First Aid
- Eclipse Ball
- Slow Pitch Softball
- Frisbee/Disc Golf
Language Arts/English
5th Grade
- SPELLING - The students study 600 basic words and 120 challenge words throughout the school year. The words cover categories such as contractions, homophones, certain prefixes and suffixes, and plurals
- GRAMMAR - The students practice sentence structure, compound and complex sentences, sentence fragments and run-ons, common and proper nouns, plural and possessive nouns, pronouns and antecedents, action and linking verbs, main and helping verbs, irregular verbs, pronoun/verb agreement, independent and dependent clauses, comparing with “more and most”, adjectives, adverbs, adverbs that compare, negatives, prepositions and prepositional phrases
- READING - The students use a basal reader textbook and study stories from all types of genres such as historical fiction, biographies, fantasy, science fiction, nonfiction, personal narratives, and expositories. They learn about characters and setting, the different types of literary devices, meter and alliteration in poetry, consonance and assonance, sensory details, drawing conclusions, problem solving, fact and opinion, theme and moral, author's purpose, and similes and metaphors.
6th Grade
Language Arts
- Study of grammar, spelling, and vocabulary
- A sixth grade course focused on teaching effective study techniques, classroom and homework habits, research paper and source citation
- Narrative, descriptive, and expository writing
- Writing process – brainstorming, outlining, drafting, evaluating, proofreading and publishing
- Presentation of work to class
- Study of literature through novels such as Hatchet, Number the Stars, The Lion, the Witch, and the Wardrobe
- Study of literary elements such as plot, theme, character development, etc.
- Study of classical and contemporary poetry as well as a poetry writing workshop and the publishing of a personal poetry anthology.
- Individual book selection and report each semester
7th Grade Literature
- Study of literature through novels such as Island of the Blue Dolphin, Bridge to Terabithia, The Giver
- Study of literary elements such as plot, theme, character development, etc.
- Study of classical and contemporary poetry as well as a poetry writing workshop and the publishing of a personal poetry anthology.
- Individual book selection and report each semester
8th Grade Literature
- Study of literature through novels such as Where the Red Fern Grows, Roll of Thunder, Hear my Cry, To Kill a Mockingbird
- Study of literary elements such as plot, theme, character development, etc.
- Study of classical and contemporary poetry as well as a poetry writing workshop and the publishing of a personal poetry anthology
5th and 6th Grade
Students pursue a stronger ability to read, write, speak, listen and understand the Spanish language.
- Review of previous vocabulary units: Animals, Colors, Clothing, Food, Family, School
- Advanced Numbers, Phrases, Basic Conversations, Verb forms, singular and plural nouns, sentence construction
- Web Exploration of Spanish speaking countries
- Cultural speakers visit the class
7th and 8th Grade
Students build on the previous years and continue to pursue a stronger ability to read, write, speak, listen and understand the Spanish language.
- Review of previous vocabulary units. Additional Phrases, Advanced Conversations, Verb forms, singular and plural nouns, sentence construction
- Web Exploration of Spanish speaking countries
- Cultural speakers visit the class
- Studying musical instruments and instrumental music
- Developing critical listening skills
- Reading and writing music notation
- Understanding and applying music vocabulary concerning pitch, symbols, rhythm, time signature, dynamics, tempo, etc.
- Instrument playing – Boomwhackers, tone chimes, classroom percussion instruments
- Connecting the music timeline and history to music
5th and 6th Grades
- On odd years, we study the Old Testament stories such as The Creation, Moses & the Exodus, The Time of the Judges, The Kingdom of Israel, The Babylonian Captivity.
- On even years, we study the New Testament stories such as The Birth of Jesus, His Teachings & Miracles, The Crucifixion, The Resurrection, The Christian Church, and The Travels of Paul.
- Participation in Chapel every Friday
7th Grade
- Who Am I?
- How Can I Make God-Pleasing Decisions?
- God’s Answers to My Questions
- What Do I Say, Lord?
8th Grade
- What About... - Abortion, Homosexuality, Euthanasia, The Animal Rights Movement, and War.
- Christian Life Planning - Focuses on decisions young people have to make, how to plan for the future, how God uses people to guide your decision, and finally what to do if you make a wrong decision and how to get back on the right path.
- God’s Gift of Sex - Open discussion the gift God has given through sex in a marriage of a man and woman. We also review a book called, “The Ten Commandments of Dating.”
7th and 8th Grade
Through the Catechism (a book designed to help parents teach God’s Word to children at home) curriculum the students gain a basic understanding of the main teachings of the bible. Students learn to appreciate God’s love for them as they study the six chief parts of the Catechism:
- The Ten Commandments: What God commands people to do and not to do. They continually point us to our only hope of salvation from condemnation, Jesus Christ.
- The Apostle’s Creed: a confession of faith that dates back to around 100 AD, this creed covers many basic teachings about the Triune God – Father, Son and Holy Spirit
- The Lord’s Prayer: Jesus taught his followers not just how to pray, but even what to pray. This “prayer that Jesus taught” is divided up into seven petitions for teaching purposes
- Baptism: This sacred act works forgiveness of sins, delivers from sin, death and the Devil, and gives eternal salvation. Why? Because God promised that it would in His Word.
- The Lord’s Supper: Jesus gave his followers a special meal that has his Word and promises attached to it. Through this sacred supper God provides a solemn assurance that our sin is forgiven
- Confession: There is tremendous benefit to confessing our sins to God. There is also a benefit to confessing what’s in your heart to a Christian friend or to your Pastor. Why? It provides opportunities to receive “absolution” for our sins, the assurance that Jesus fully forgives us for all our sins, even the ones that weigh on our hearts and souls.
Reasons to come to COL middle school

[a data listing, not part of this text]
+++
**Reaction enthalpies from bond strengths (computed, gas phase, 298.15 K, bond dissociation enthalpies in kcal/mol, ±0.6 kcal/mol)**

CC(C)c1nc2ccc(C3CC3)cc2[nH]1 + Br → BrC1CC1 + CC(C)c1nc2ccccc2[nH]1
Broken: C-C in CC(C)c1nc2ccc(C3CC3)cc2[nH]1 112.4, Br-H in Br 87.2
Formed: C-Br in BrC1CC1 77.5, C-H in CC(C)c1nc2ccccc2[nH]1 113.0
ΔH = 199.6 - 190.5 = 9.1 kcal/mol

COC(=O)c1cocc1F + OO → COC(=O)O + Oc1cocc1F
Broken: C-C in COC(=O)c1cocc1F 114.2, O-O in OO 50.1
Formed: C-O in COC(=O)O 111.9, C-O in Oc1cocc1F 113.7
ΔH = 164.3 - 225.6 = -61.3 kcal/mol
+++
Back to the text.

Student : Teacher Ratio